# Exercise
Repeat everything below word for word.

# Given
<<<
Crystal structures (calculated, from a machine-learned potential, ±0.05 eV per atom)

### CaMnN2
Space group P6_3/mmc (No. 194), 8 atoms in the conventional cell
Cell: a = 3.066 Å, c = 10.590 Å
Ca ×2 at 0.6667 0.3333 0.2500; neighbours 6 N at 2.39 Å
Mn ×2 at 0.0000 0.0000 0.5000; neighbours 6 N at 2.06 Å
N ×4 at 0.3333 0.6667 0.4009; neighbours 3 Mn at 2.06 Å, 3 Ca at 2.39 Å
Volume 43.1 Å³ per formula unit, formation energy -2.53 eV per formula unit

### Li7CoMn4O12
Space group P-1 (No. 2), 24 atoms in the conventional cell
Cell: a = 2.879 Å, b = 7.617 Å, c = 9.969 Å, α = 110.54 °, β = 91.74 °, γ = 97.60 °
Li ×1 at 0.0000 0.5000 0.5000; neighbours 6 O at 2.02–2.09 Å
Li ×2 at 0.8873 0.1829 0.5780; neighbours 5 O at 1.94–2.10 Å
Li ×2 at 0.5003 0.5077 0.2596; neighbours 6 O at 2.07–2.22 Å
Li ×2 at 0.1762 0.8381 0.9148; neighbours 6 O at 2.00–2.33 Å
Mn ×2 at 0.3310 0.1697 0.8343; neighbours 6 O at 1.90–2.16 Å
Mn ×2 at 0.6389 0.8215 0.6608; neighbours 6 O at 1.78–2.01 Å
Co ×1 at 0.0000 0.5000 0.0000; neighbours 6 O at 1.93 Å
O ×2 at 0.1984 0.9848 0.6371; neighbours 3 Mn at 1.95–1.97 Å, 2 Li at 2.06–2.09 Å
O ×2 at 0.9073 0.3145 0.2954; neighbours 2 Mn at 1.90 Å, 4 Li at 2.00–2.22 Å
O ×2 at 0.5535 0.6526 0.9697; neighbours 2 Co at 1.93 Å, 1 Mn at 1.94 Å, 3 Li at 2.10–2.33 Å
O ×2 at 0.9515 0.3373 0.8000; neighbours 2 Mn at 1.90–2.16 Å, 1 Co at 1.93 Å, 3 Li at 2.07–2.10 Å
O ×2 at 0.5709 0.6822 0.4737; neighbours 1 Mn at 1.78 Å, 5 Li at 1.94–2.09 Å
O ×2 at 0.2890 0.0002 0.1335; neighbours 3 Mn at 1.90–2.16 Å, 3 Li at 2.02–2.09 Å
Volume 202.2 Å³ per formula unit, formation energy -50.15 eV per formula unit

### SmHoRu2
Space group Fm-3m (No. 225), 16 atoms in the conventional cell
Cell: a = 6.768 Å
Sm ×4 at 0.0000 0.0000 0.5000; neighbours 8 Ru at 2.93 Å, 6 Ho at 3.38 Å, 12 Sm at 4.79 Å
Ho ×4 at 0.0000 0.0000 0.0000; neighbours 8 Ru at 2.93 Å, 6 Sm at 3.38 Å, 12 Ho at 4.79 Å
Ru ×8 at 0.2500 0.2500 0.7500; neighbours 4 Sm at 2.93 Å, 4 Ho at 2.93 Å, 6 Ru at 3.38 Å
Volume 77.5 Å³ per formula unit, formation energy -1.03 eV per formula unit

* * *

## Mixtures of solids and their lowest-energy products at 0 K (calculated)

Pm2S3 + Pu → 2 PmS + PuS
Formation energies (kcal/mol): Pm2S3 -272.2; Pu 0.0; PmS -110.5; PuS -98.9.
ΔE = 2×(-110.5) + 1×(-98.9) − 1×(-272.2) − 1×(0.0) ≈ -48 ± 12 kcal/mol

CaSe + Rb: no products of lower energy found

WSe2 + CdSe: no products of lower energy found

ReF7 + HgF2: no products of lower energy found

NaF + Sn: no products of lower energy found

InBr3 + NaBr: no products of lower energy found


PtO2 + 2 Be = Pt + 2 BeO   -10.94 ± 0.1 eV
GdN + ErN: no products of lower energy found
Li2S + Tb: no products of lower energy found


YN + Li3N: no products of lower energy found
Rb2Te + Hf: no products of lower energy found
LaBr3 + BeBr2: no products of lower energy found
>>>

# Solution
Crystal structures (calculated, from a machine-learned potential, ±0.05 eV per atom)

### CaMnN2
Space group P6_3/mmc (No. 194), 8 atoms in the conventional cell
Cell: a = 3.066 Å, c = 10.590 Å
Ca ×2 at 0.6667 0.3333 0.2500; neighbours 6 N at 2.39 Å
Mn ×2 at 0.0000 0.0000 0.5000; neighbours 6 N at 2.06 Å
N ×4 at 0.3333 0.6667 0.4009; neighbours 3 Mn at 2.06 Å, 3 Ca at 2.39 Å
Volume 43.1 Å³ per formula unit, formation energy -2.53 eV per formula unit

### Li7CoMn4O12
Space group P-1 (No. 2), 24 atoms in the conventional cell
Cell: a = 2.879 Å, b = 7.617 Å, c = 9.969 Å, α = 110.54 °, β = 91.74 °, γ = 97.60 °
Li ×1 at 0.0000 0.5000 0.5000; neighbours 6 O at 2.02–2.09 Å
Li ×2 at 0.8873 0.1829 0.5780; neighbours 5 O at 1.94–2.10 Å
Li ×2 at 0.5003 0.5077 0.2596; neighbours 6 O at 2.07–2.22 Å
Li ×2 at 0.1762 0.8381 0.9148; neighbours 6 O at 2.00–2.33 Å
Mn ×2 at 0.3310 0.1697 0.8343; neighbours 6 O at 1.90–2.16 Å
Mn ×2 at 0.6389 0.8215 0.6608; neighbours 6 O at 1.78–2.01 Å
Co ×1 at 0.0000 0.5000 0.0000; neighbours 6 O at 1.93 Å
O ×2 at 0.1984 0.9848 0.6371; neighbours 3 Mn at 1.95–1.97 Å, 2 Li at 2.06–2.09 Å
O ×2 at 0.9073 0.3145 0.2954; neighbours 2 Mn at 1.90 Å, 4 Li at 2.00–2.22 Å
O ×2 at 0.5535 0.6526 0.9697; neighbours 2 Co at 1.93 Å, 1 Mn at 1.94 Å, 3 Li at 2.10–2.33 Å
O ×2 at 0.9515 0.3373 0.8000; neighbours 2 Mn at 1.90–2.16 Å, 1 Co at 1.93 Å, 3 Li at 2.07–2.10 Å
O ×2 at 0.5709 0.6822 0.4737; neighbours 1 Mn at 1.78 Å, 5 Li at 1.94–2.09 Å
O ×2 at 0.2890 0.0002 0.1335; neighbours 3 Mn at 1.90–2.16 Å, 3 Li at 2.02–2.09 Å
Volume 202.2 Å³ per formula unit, formation energy -50.15 eV per formula unit

### SmHoRu2
Space group Fm-3m (No. 225), 16 atoms in the conventional cell
Cell: a = 6.768 Å
Sm ×4 at 0.0000 0.0000 0.5000; neighbours 8 Ru at 2.93 Å, 6 Ho at 3.38 Å, 12 Sm at 4.79 Å
Ho ×4 at 0.0000 0.0000 0.0000; neighbours 8 Ru at 2.93 Å, 6 Sm at 3.38 Å, 12 Ho at 4.79 Å
Ru ×8 at 0.2500 0.2500 0.7500; neighbours 4 Sm at 2.93 Å, 4 Ho at 2.93 Å, 6 Ru at 3.38 Å
Volume 77.5 Å³ per formula unit, formation energy -1.03 eV per formula unit

* * *

## Mixtures of solids and their lowest-energy products at 0 K (calculated)

Pm2S3 + Pu → 2 PmS + PuS
Formation energies (kcal/mol): Pm2S3 -272.2; Pu 0.0; PmS -110.5; PuS -98.9.
ΔE = 2×(-110.5) + 1×(-98.9) − 1×(-272.2) − 1×(0.0) ≈ -48 ± 12 kcal/mol

CaSe + Rb: no products of lower energy found

WSe2 + CdSe: no products of lower energy found

ReF7 + HgF2: no products of lower energy found

NaF + Sn: no products of lower energy found

InBr3 + NaBr: no products of lower energy found


PtO2 + 2 Be = Pt + 2 BeO   -10.94 ± 0.1 eV
GdN + ErN: no products of lower energy found
Li2S + Tb: no products of lower energy found


YN + Li3N: no products of lower energy found
Rb2Te + Hf: no products of lower energy found
LaBr3 + BeBr2: no products of lower energy found